Sarah McIntosh

39, Female



Profile Information:

Relationship Status:
About Me:
I have had alopecia since I was 2 years old I am now 23 and have practically no hair.It don't bother me none.I like hiking,blading and dancing.I'm very friendly and have the personality of someone who drinks way to much coffee even though I hate the stuff.
Do you have alopecia?
Alopecia universalis
Are you age 18 or older?
Yes - I am 18 or older

Comment Wall:

  • Sarah McIntosh

    I'm 23 yrs old,I moved from Montreal,Qc. to Edmonton,Ab.I have AU and I would like to meet others with Alopecia as well.
  • MO gal

    Hello Sarah! Welcome! Cute little one your holding there ;)
  • Roger


  • kastababy

    Hi Sarah, and welcome!!
  • Cheryl, Co-founder

    I wanted to welcome to Alopecia World. I can honestly say that we are a great community here and I hope you enjoy the time you spend with us.

  • Cheryl, Co-founder

    I know what you mean. I remember the first time I met a bunch of alopecian. Almost overwhelming but a sense of belonging and a sense that everything was going to be ok. Enjoy the site, get to know others and get everything you can out of this. I am sure your input will help others too.
  • Heather

  • Caroline

    Thank you so much for replying to my question in the forum! I really appreciate the nice help that you gave me =]
    love and hugs,
  • Steve

    my eyebrows and lashes i do miss, my hair is starting to grow on my head and face in patches in the summer i had zero sign of growth, i wonder if it is as hard to get used to having hair again as it was losing it all?
  • Cheryl, Co-founder

    Sara, have you always lived in Edmonton?
  • Carol

    Thank you for the warm welcome. It's nice to be with others like me!
  • Cheryl, Co-founder

Crystal structures (computed, machine-learned potential, ±0.05 eV per atom)

### NaNi4P4O22
Space group P2_1 (No. 4), 62 atoms in the conventional cell
Cell: a = 8.145 Å, b = 11.898 Å, c = 8.741 Å, β = 101.20 °
Na ×2 at 0.6768 0.3636 0.0273; neighbours 6 O at 2.21–2.64 Å
Ni ×2 at 0.7091 0.1170 0.4940; neighbours 5 O at 1.76–2.03 Å
Ni ×2 at 0.2757 0.1186 0.4536; neighbours 5 O at 1.76–2.01 Å
Ni ×2 at 0.8079 0.8723 0.5579; neighbours 5 O at 1.76–1.95 Å
Ni ×2 at 0.1994 0.8734 0.5188; neighbours 5 O at 1.78–1.99 Å
P ×2 at 0.4652 0.2783 0.2716; neighbours 4 O at 1.51–1.56 Å
P ×2 at 0.4724 0.9360 0.3111; neighbours 4 O at 1.51–1.55 Å
P ×2 at 0.0570 0.0526 0.7157; neighbours 4 O at 1.50–1.56 Å
P ×2 at 0.0579 0.7035 0.7386; neighbours 4 O at 1.47–1.63 Å
O ×2 at 0.8847 0.6471 0.7233; neighbours 1 P at 1.54 Å, 1 Ni at 1.85 Å
O ×2 at 0.6233 0.3483 0.3047; neighbours 1 P at 1.51 Å, 1 Ni at 1.92 Å, 1 Na at 2.55 Å
O ×2 at 0.1616 0.0263 0.5880; neighbours 1 P at 1.56 Å, 2 Ni at 1.96 Å
O ×2 at 0.6317 0.9620 0.4354; neighbours 1 P at 1.55 Å, 2 Ni at 1.94–1.98 Å
O ×2 at 0.9828 0.9112 0.1723; neighbours 1 O at 1.20 Å
O ×2 at 0.1183 0.9918 0.8662; neighbours 1 P at 1.50 Å, 1 Na at 2.32 Å
O ×2 at 0.7467 0.7472 0.4539; neighbours 2 Ni at 1.76 Å
O ×2 at 0.7762 0.2464 0.5822; neighbours 2 Ni at 1.76–1.78 Å
O ×2 at 0.1248 0.7368 0.9010; neighbours 1 P at 1.47 Å, 1 Na at 2.21 Å
O ×2 at 0.4631 0.8177 0.2473; neighbours 1 P at 1.51 Å, 1 Na at 2.51 Å
O ×2 at 0.4827 0.1763 0.3862; neighbours 1 P at 1.56 Å, 2 Ni at 2.01–2.03 Å
O ×2 at 0.0251 0.8132 0.6249; neighbours 1 P at 1.63 Å, 2 Ni at 1.89–1.98 Å
O ×2 at 0.5419 0.0832 0.7039; neighbours 1 O at 1.20 Å
O ×2 at 0.4272 0.2460 0.0983; neighbours 1 P at 1.54 Å, 1 Na at 2.64 Å
O ×2 at 0.5883 0.0809 0.8432; neighbours 1 O at 1.20 Å
O ×2 at 0.9696 0.9069 0.3068; neighbours 1 O at 1.20 Å
O ×2 at 0.0750 0.1745 0.7685; neighbours 1 P at 1.52 Å
O ×2 at 0.4684 0.9961 0.1569; neighbours 1 P at 1.52 Å, 1 Na at 2.40 Å
O ×2 at 0.3231 0.9668 0.3893; neighbours 1 P at 1.55 Å, 2 Ni at 1.95–1.99 Å
O ×2 at 0.3030 0.3430 0.2731; neighbours 1 P at 1.53 Å, 1 Ni at 1.91 Å
O ×2 at 0.8734 0.0220 0.6377; neighbours 1 P at 1.56 Å, 2 Ni at 1.95–2.00 Å
O ×2 at 0.1774 0.6277 0.6703; neighbours 1 P at 1.53 Å, 1 Ni at 1.86 Å
Volume 415.5 Å³ per formula unit, formation energy -40.45 eV per formula unit

---

### ZnH16C3N8O7
Space group Cc (No. 9), 140 atoms in the conventional cell
Cell: a = 11.969 Å, b = 10.790 Å, c = 10.163 Å, β = 120.31 °
Zn ×4 at 0.4933 0.4207 0.9967; neighbours 3 O at 2.06–2.11 Å, 3 N at 2.14–2.16 Å
H ×4 at 0.1974 0.8139 0.0012; neighbours 1 N at 1.02 Å
H ×4 at 0.1594 0.9345 0.8871; neighbours 1 N at 1.02 Å
H ×4 at 0.3490 0.9953 0.1089; neighbours 1 N at 1.02 Å
H ×4 at 0.4941 0.6414 0.8883; neighbours 1 N at 1.02 Å
H ×4 at 0.8945 0.0579 0.7360; neighbours 1 N at 1.02 Å
H ×4 at 0.2969 0.7168 0.8278; neighbours 1 N at 1.02 Å
H ×4 at 0.7762 0.8060 0.7749; neighbours 1 N at 1.02 Å
H ×4 at 0.4025 0.2583 0.7636; neighbours 1 N at 1.02 Å
H ×4 at 0.3566 0.0948 0.8700; neighbours 1 N at 1.01 Å
H ×4 at 0.7272 0.7905 0.0306; neighbours 1 N at 1.02 Å
H ×4 at 0.6147 0.7889 0.8505; neighbours 1 N at 1.02 Å
H ×4 at 0.5677 0.8858 0.0764; neighbours 1 N at 1.03 Å
H ×4 at 0.4806 0.9025 0.8908; neighbours 1 N at 1.04 Å
H ×4 at 0.6251 0.9767 0.9875; neighbours 1 N at 1.03 Å
H ×4 at 0.5537 0.6959 0.1815; neighbours 1 O at 0.98 Å
H ×4 at 0.5823 0.8102 0.2874; neighbours 1 O at 0.98 Å

    OK, have I met you before. You really look familiar.
  • Cheryl, Co-founder

    I thought so! I was thinking that too, around 14-15. Verdun or Pointe St. Charles area right?
  • Cheryl, Co-founder

    Aaaahhhh! I rarely forget a face and from the time you joined I thought that was you, but Edmonton threw me off a bit. That is why I asked if you always lived in Edmonton. Plus the name sounded familiar. You came with your dad, I think.

    Anyways, it is great that our path meet again. It looks like you are doing well.
  • rj, Co-founder

    Hi, Sarah. Since there are a number of you interested in chatting, perhaps it would be a good idea for all of you to put your heads together, work out chat times among yourselves, and let the rest of us know those times. ;-)
  • Baldboi

    A few years now, but i must say hon your one HOT baldy :) i love this site so many cuties hehe
  • Ashley

    Hey Sarah. I like your picture, you're really pretty. I like your eyes. =) I'm like you, I've had alopecia pretty much all my life. But as you can see from my picture, my alopecia is a little different than most. haha.
  • Baldboi

    Being a guy i guess it hit me less hard then a women but now i am embrace it!
  • Ashley

(a data listing from elsewhere)
+++
Crystal structure (calculated, ±0.03 eV/atom)

### RbI3
Space group Pnma (No. 62), 16 atoms in the conventional cell
Cell: a = 10.726 Å, b = 6.481 Å, c = 9.634 Å
Rb ×4; neighbours 10 I at 3.59–4.07 Å
I ×4; neighbours 2 I at 2.84–3.02 Å, 2 Rb at 3.94 Å
I ×4; neighbours 1 I at 2.84 Å, 4 Rb at 3.74–4.07 Å
I ×4; neighbours 1 I at 3.02 Å, 4 Rb at 3.59–3.69 Å
Volume 167.4 Å³ per formula unit, formation energy −0.890 eV/atom
+++

    Thanks. I'm in high school, yes, I'll be graduating soon, yay!
    I agree with you, i definitely think its a maturity thing in high school. more than anything they were probably jealous of your confidence in yourself, that they didn't have since they had to make fun of someone else to feel better. Then later they realize they were an ass & how cool you were. =) I don't hate high school, but I'm pretty much ready to graduate. =)
    I love my mohawk. It gives me some confidence, i like that its unique. & i just feel like such a stud when i spike it. =)
  • victoria

    yay i figured out how to accept the friend request :P
  • gerald

    You are stunning as a bald lady. You are one beautiful bald lady.
  • Christine


    I'm in Edmonton too!
  • Tammy Carlin (Mom of Leah)

    We think she is a beauty too. Actually, people come up to us all the time and comment how beautiful she is.

    She is a ham too!
  • Brandy Forsch

    I am great how are you? I have had AU since middle school, I am married and have 2 kids!! I hope we can chat soon
  • Cheryl, Co-founder

    Hi Sarah, nice to see you again. I read your blog and wanted to respond but I had company at my house today. I see that this summer has been a rough one for you. But what I know of you, you will bouce back. Keep in touch Sarah. Love, cheryl
  • Heather Lorelle Mattisson

    Hi Sarah: Thanks much concerning the photos. You have a beautiful family and I really enjoyed your blogs.
  • Jenn

    thanks! i love reading everyone's experiences and how they deal with thing. you have a beautiful family!
  • Victoria Laughren

Unrelated to the page above, simulation data:
Relaxed crystal structures (calculated, from a machine-learned potential, ±5 kJ/mol per atom)

WN2
Space group P3_121 (No. 152), 9 atoms in the conventional cell
Cell: a = 5.734 Å, c = 6.274 Å
W ×3 at 0.0000 0.4770 0.6667
N ×6 at 0.1658 0.7480 0.4671
Volume 59.6 Å³ per formula unit, formation energy 36 kJ/mol

Cu
Space group I4/mmm (No. 139), 2 atoms in the conventional cell
Cell: a = 2.906 Å, c = 2.769 Å
Cu ×2 at 0.0000 0.0000 0.0000
Volume 11.7 Å³ per formula unit, formation energy 3 kJ/mol

FeTiO4
Space group Cm (No. 8), 24 atoms in the conventional cell
Cell: a = 9.992 Å, b = 3.764 Å, c = 7.559 Å, β = 112.18 °
Ti ×2 at 0.7551 0.0000 0.6219
Ti ×2 at 0.2462 0.5000 0.1276
Fe ×2 at 0.5089 0.5000 0.5038
Fe ×2 at 0.9919 0.0000 0.9975
O ×2 at 0.5416 0.0000 0.5199
O ×2 at 0.0327 0.5000 0.0177
O ×2 at 0.4644 0.5000 0.7408
O ×2 at 0.4594 0.5000 0.2213
O ×2 at 0.1963 0.0000 0.0996
O ×2 at 0.7154 0.5000 0.6066
O ×2 at 0.7926 0.0000 0.8977
O ×2 at 0.2958 0.5000 0.3955
Volume 65.8 Å³ per formula unit, formation energy -1276 kJ/mol

Sc6Ir7Al16
Space group Fm-3m (No. 225), 116 atoms in the conventional cell
Cell: a = 12.267 Å
Sc ×24 at 0.2924 0.0000 0.0000
Al ×32 at 0.3346 0.8346 0.8346
Al ×32 at 0.1199 0.1199 0.1199
Ir ×4 at 0.0000 0.0000 0.0000
Ir ×24 at 0.0000 0.2500 0.2500
Volume 461.5 Å³ per formula unit, formation energy -2463 kJ/mol

LiSm2Os
Space group Fm-3m (No. 225), 16 atoms in the conventional cell
Cell: a = 6.989 Å
Li ×4 at 0.5000 0.5000 0.5000
Sm ×8 at 0.7500 0.7500 0.2500
Os ×4 at 0.0000 0.0000 0.0000
Volume 85.3 Å³ per formula unit, formation energy -38 kJ/mol

SrNiCeEuO6
Space group F-43m (No. 216), 40 atoms in the conventional cell
Cell: a = 8.034 Å
Sr ×4 at 0.5000 0.5000 0.5000
Ce ×4 at 0.7500 0.7500 0.2500
Eu ×4 at 0.0000 0.0000 0.0000
Ni ×4 at 0.7500 0.2500 0.2500
O ×24 at 0.5182 0.2500 0.2500
Volume 129.7 Å³ per formula unit, formation energy -2570 kJ/mol

Ag2VO3F
Space group P2_1/c (No. 14), 56 atoms in the conventional cell
Cell: a = 5.574 Å, b = 10.461 Å, c = 13.597 Å, β = 114.02 °
V ×4 at 0.1256 0.2328 0.9157
V ×4 at 0.9335 0.4842 0.2131
Ag ×4 at 0.6767 0.0526 0.4349
Ag ×4 at 0.6320 0.0286 0.8998
Ag ×4 at 0.7791 0.2981 0.5843
Ag ×4 at 0.4197 0.2464 0.7260
O ×4 at 0.3332 0.6067 0.8330
O ×4 at 0.6613 0.8311 0.9667
O ×4 at 0.2129 0.1089 0.4061
O ×4 at 0.1104 0.4259 0.6941
O ×4 at 0.8430 0.6467 0.6886
O ×4 at 0.8128 0.2210 0.9073
F ×4 at 0.2835 0.9313 0.7437
F ×4 at 0.9480 0.6054 0.8957
Volume 90.5 Å³ per formula unit, formation energy -1065 kJ/mol

SrMn2Ge2
Space group I4/mmm (No. 139), 10 atoms in the conventional cell
Cell: a = 4.270 Å, c = 11.050 Å
Sr ×2 at 0.0000 0.0000 0.0000
Mn ×4 at 0.5000 0.0000 0.7500
Ge ×4 at 0.0000 0.0000 0.6195
Volume 100.8 Å³ per formula unit, formation energy -207 kJ/mol

* * *

Relaxed crystal structures (±1.2 kcal/mol per atom)

La2Nb2N2O5
Space group P1 (No. 1), 44 atoms in the conventional cell
Cell: a = 5.690 Å, b = 8.024 Å, c = 12.873 Å, α = 82.85 °, β = 87.80 °, γ = 89.72 °
La ×1 at 0.7183 0.8359 0.6338; neighbours 7 O at 2.45–3.21 Å, 3 N at 2.48–2.59 Å
La ×1 at 0.2352 0.7825 0.9021; neighbours 2 N at 2.47–2.70 Å, 8 O at 2.52–3.13 Å
La ×1 at 0.7106 0.7299 0.1228; neighbours 10 O at 2.37–3.36 Å, 2 N at 3.01–3.08 Å
La ×1 at 0.2302 0.6390 0.4001; neighbours 7 O at 2.32–2.86 Å, 1 N at 3.40 Å
La ×1 at 0.6970 0.3366 0.5935; neighbours 8 O at 2.45–3.35 Å, 2 N at 2.50–2.84 Å
La ×1 at 0.2485 0.2643 0.8842; neighbours 3 N at 2.48–2.72 Å, 8 O at 2.52–3.29 Å
(end of the data)

    Sarah, I love the song you added. I love IZ, his voice is so beautiful! I think you are the only one I have on my friends list from Edmonton. How do you add music to your profile?
  • Victoria Laughren

    Hey! Happy thanksgiving! I have never been to calgary before, I hope to see it someday, I'm sure I will! no real big plans, all my family is back home. I'm from Vancouver Island. I will probably work Monday and help the volunteers with handing out food to the homeless. i work at one of the inner city agencies that offer services for the homeless. They are expecting atleast 1500 ppl. Have an awesome weekend!
  • Victoria Laughren

    by the way, your boy is beautiful! Is that the dress you have chosen for your wedding?
  • carly

    hi sarah, i just added you as a friend... how are you?.... hope your having a great day, hope to hear from you soon!

  • Jennifer

    hiya, I doing good I finally have a day off tomorrow yea me. How are you doing?
  • carly

    im doing good, thanks for the comment, it makes me happy to hear comments like that :)